# Given
'''
# Bond strengths (computed, isolated molecules, 298.15 K, some bonds left out, ±0.5 kcal/mol)

## OCC1CC(S)CO1

| bond | radicals formed | bond dissociation enthalpy (kcal/mol) |
| --- | --- | --- |
| C-O | [OH] (hydroxyl radical) + [CH2]C1CC(S)CO1 | 96.9 |
| C-C | [CH2]O + SC1C[CH]OC1 | 84.4 |
| C-S | OCC1C[CH]CO1 + [SH] (sulfanyl radical) | 72.7 |
| O-H | [O]CC1CC(S)CO1 + [H] (hydrogen atom) | 106.9 |
| C-H | O[CH]C1CC(S)CO1 + [H] (hydrogen atom) | 95.2 |
| C-H | OC[C]1CC(S)CO1 + [H] (hydrogen atom) | 93.5 |
| C-H | OCC1[CH]C(S)CO1 + [H] (hydrogen atom) | 97.0 |
| C-H | OCC1C[C](S)CO1 + [H] (hydrogen atom) | 92.9 |
| S-H | OCC1CC([S])CO1 + [H] (hydrogen atom) | 87.5 |
| C-H | OCC1CC(S)[CH]O1 + [H] (hydrogen atom) | 92.4 |

## O=C1CC([N+](=O)[O-])CN1S

| bond | radicals formed | bond dissociation enthalpy (kcal/mol) |
| --- | --- | --- |
| N-S | O=C1CC([N+](=O)[O-])C[N]1 + [SH] (sulfanyl radical) | 70.5 |
| C-H | O=C1[CH]C([N+](=O)[O-])CN1S + [H] (hydrogen atom) | 96.9 |
| C-H | O=C1C[C]([N+](=O)[O-])CN1S + [H] (hydrogen atom) | 93.8 |
| C-H | O=C1CC([N+](=O)[O-])[CH]N1S + [H] (hydrogen atom) | 92.7 |
| S-H | O=C1CC([N+](=O)[O-])CN1[S] + [H] (hydrogen atom) | 75.3 |
| C-N | O=C1C[CH]CN1S + O=[N+][O-] | 57.6 |

## C=CC1(C=C)CC1Cl

| bond | radicals formed | bond dissociation enthalpy (kcal/mol) |
| --- | --- | --- |
| C-C | [CH]=C (vinyl radical) + C=C[C]1CC1Cl | 95.2 |
| C-Cl | C=CC1(C=C)[CH]C1 + [Cl] (chlorine atom) | 90.8 |
| C-H | [CH]=CC1(C=C)CC1Cl + [H] (hydrogen atom) | 111.0 |
| C-H | C=[C]C1(C=C)CC1Cl + [H] (hydrogen atom) | 107.5 |
| C-H | C=CC1(C=C)[CH]C1Cl + [H] (hydrogen atom) | 107.1 |
| C-H | C=CC1(C=C)C[C]1Cl + [H] (hydrogen atom) | 105.5 |

## CC(C)CC(=O)C=CCC(=O)O

| bond | radicals formed | bond dissociation enthalpy (kcal/mol) |
| --- | --- | --- |
| C-C | [CH3] (methyl radical) + C[CH]CC(=O)C=CCC(=O)O | 88.4 |
| C-C | C[CH]C (isopropyl radical) + [CH2]C(=O)C=CCC(=O)O | 82.4 |
| C-C | [CH2]C(C)C + O=[C]C=CCC(=O)O | 84.2 |
| C-C | CC(C)C[C]=O + [CH]=CCC(=O)O | 96.3 |
| C-C | [CH]=CC(=O)CC(C)C + [CH2]C(=O)O | 96.7 |
| C-C | [CH2]C=CC(=O)CC(C)C + O=[C]O | 74.7 |
| C-O | CC(C)CC(=O)C=CC[C]=O + [OH] (hydroxyl radical) | 109.5 |
| C-H | [CH2]C(C)CC(=O)C=CCC(=O)O + [H] (hydrogen atom) | 102.3 |
| C-H | C[C](C)CC(=O)C=CCC(=O)O + [H] (hydrogen atom) | 96.5 |
| C-H | CC(C)[CH]C(=O)C=CCC(=O)O + [H] (hydrogen atom) | 90.8 |
| C-H | CC(C)CC(=O)[C]=CCC(=O)O + [H] (hydrogen atom) | 109.5 |
| C-H | CC(C)CC(=O)C=[C]CC(=O)O + [H] (hydrogen atom) | 107.5 |
| C-H | CC(C)CC(=O)C=C[CH]C(=O)O + [H] (hydrogen atom) | 80.9 |
| O-H | CC(C)CC(=O)C=CCC([O])=O + [H] (hydrogen atom) | 110.5 |

## COC(=O)N1CCCCC1=O

| bond | radicals formed | bond dissociation enthalpy (kcal/mol) |
| --- | --- | --- |
| C-O | [CH3] (methyl radical) + [O]C(=O)N1CCCCC1=O | 82.1 |
| C-O | C[O] (methoxy radical) + O=[C]N1CCCCC1=O | 95.8 |
| C-N | CO[C]=O + O=C1CCCC[N]1 | 97.1 |
| C-H | [CH2]OC(=O)N1CCCCC1=O + [H] (hydrogen atom) | 101.0 |
| C-H | COC(=O)N1[CH]CCCC1=O + [H] (hydrogen atom) | 94.4 |
| C-H | COC(=O)N1C[CH]CCC1=O + [H] (hydrogen atom) | 99.0 |
| C-H | COC(=O)N1CC[CH]CC1=O + [H] (hydrogen atom) | 97.8 |
| C-H | COC(=O)N1CCC[CH]C1=O + [H] (hydrogen atom) | 92.3 |

## O=C=CCCO

| bond | radicals formed | bond dissociation enthalpy (kcal/mol) |
| --- | --- | --- |
| C-C | [CH]=C=O + [CH2]CO | 93.3 |
| C-C | [CH2]C=C=O + [CH2]O | 76.3 |
| C-O | [CH2]CC=C=O + [OH] (hydroxyl radical) | 95.6 |
| C-H | O=C=[C]CCO + [H] (hydrogen atom) | 101.7 |
'''

# Exercise
Write out the material before this again, unchanged.

# Solution
# Bond strengths (computed, isolated molecules, 298.15 K, some bonds left out, ±0.5 kcal/mol)

## OCC1CC(S)CO1

| bond | radicals formed | bond dissociation enthalpy (kcal/mol) |
| --- | --- | --- |
| C-O | [OH] (hydroxyl radical) + [CH2]C1CC(S)CO1 | 96.9 |
| C-C | [CH2]O + SC1C[CH]OC1 | 84.4 |
| C-S | OCC1C[CH]CO1 + [SH] (sulfanyl radical) | 72.7 |
| O-H | [O]CC1CC(S)CO1 + [H] (hydrogen atom) | 106.9 |
| C-H | O[CH]C1CC(S)CO1 + [H] (hydrogen atom) | 95.2 |
| C-H | OC[C]1CC(S)CO1 + [H] (hydrogen atom) | 93.5 |
| C-H | OCC1[CH]C(S)CO1 + [H] (hydrogen atom) | 97.0 |
| C-H | OCC1C[C](S)CO1 + [H] (hydrogen atom) | 92.9 |
| S-H | OCC1CC([S])CO1 + [H] (hydrogen atom) | 87.5 |
| C-H | OCC1CC(S)[CH]O1 + [H] (hydrogen atom) | 92.4 |

## O=C1CC([N+](=O)[O-])CN1S

| bond | radicals formed | bond dissociation enthalpy (kcal/mol) |
| --- | --- | --- |
| N-S | O=C1CC([N+](=O)[O-])C[N]1 + [SH] (sulfanyl radical) | 70.5 |
| C-H | O=C1[CH]C([N+](=O)[O-])CN1S + [H] (hydrogen atom) | 96.9 |
| C-H | O=C1C[C]([N+](=O)[O-])CN1S + [H] (hydrogen atom) | 93.8 |
| C-H | O=C1CC([N+](=O)[O-])[CH]N1S + [H] (hydrogen atom) | 92.7 |
| S-H | O=C1CC([N+](=O)[O-])CN1[S] + [H] (hydrogen atom) | 75.3 |
| C-N | O=C1C[CH]CN1S + O=[N+][O-] | 57.6 |

## C=CC1(C=C)CC1Cl

| bond | radicals formed | bond dissociation enthalpy (kcal/mol) |
| --- | --- | --- |
| C-C | [CH]=C (vinyl radical) + C=C[C]1CC1Cl | 95.2 |
| C-Cl | C=CC1(C=C)[CH]C1 + [Cl] (chlorine atom) | 90.8 |
| C-H | [CH]=CC1(C=C)CC1Cl + [H] (hydrogen atom) | 111.0 |
| C-H | C=[C]C1(C=C)CC1Cl + [H] (hydrogen atom) | 107.5 |
| C-H | C=CC1(C=C)[CH]C1Cl + [H] (hydrogen atom) | 107.1 |
| C-H | C=CC1(C=C)C[C]1Cl + [H] (hydrogen atom) | 105.5 |

## CC(C)CC(=O)C=CCC(=O)O

| bond | radicals formed | bond dissociation enthalpy (kcal/mol) |
| --- | --- | --- |
| C-C | [CH3] (methyl radical) + C[CH]CC(=O)C=CCC(=O)O | 88.4 |
| C-C | C[CH]C (isopropyl radical) + [CH2]C(=O)C=CCC(=O)O | 82.4 |
| C-C | [CH2]C(C)C + O=[C]C=CCC(=O)O | 84.2 |
| C-C | CC(C)C[C]=O + [CH]=CCC(=O)O | 96.3 |
| C-C | [CH]=CC(=O)CC(C)C + [CH2]C(=O)O | 96.7 |
| C-C | [CH2]C=CC(=O)CC(C)C + O=[C]O | 74.7 |
| C-O | CC(C)CC(=O)C=CC[C]=O + [OH] (hydroxyl radical) | 109.5 |
| C-H | [CH2]C(C)CC(=O)C=CCC(=O)O + [H] (hydrogen atom) | 102.3 |
| C-H | C[C](C)CC(=O)C=CCC(=O)O + [H] (hydrogen atom) | 96.5 |
| C-H | CC(C)[CH]C(=O)C=CCC(=O)O + [H] (hydrogen atom) | 90.8 |
| C-H | CC(C)CC(=O)[C]=CCC(=O)O + [H] (hydrogen atom) | 109.5 |
| C-H | CC(C)CC(=O)C=[C]CC(=O)O + [H] (hydrogen atom) | 107.5 |
| C-H | CC(C)CC(=O)C=C[CH]C(=O)O + [H] (hydrogen atom) | 80.9 |
| O-H | CC(C)CC(=O)C=CCC([O])=O + [H] (hydrogen atom) | 110.5 |

## COC(=O)N1CCCCC1=O

| bond | radicals formed | bond dissociation enthalpy (kcal/mol) |
| --- | --- | --- |
| C-O | [CH3] (methyl radical) + [O]C(=O)N1CCCCC1=O | 82.1 |
| C-O | C[O] (methoxy radical) + O=[C]N1CCCCC1=O | 95.8 |
| C-N | CO[C]=O + O=C1CCCC[N]1 | 97.1 |
| C-H | [CH2]OC(=O)N1CCCCC1=O + [H] (hydrogen atom) | 101.0 |
| C-H | COC(=O)N1[CH]CCCC1=O + [H] (hydrogen atom) | 94.4 |
| C-H | COC(=O)N1C[CH]CCC1=O + [H] (hydrogen atom) | 99.0 |
| C-H | COC(=O)N1CC[CH]CC1=O + [H] (hydrogen atom) | 97.8 |
| C-H | COC(=O)N1CCC[CH]C1=O + [H] (hydrogen atom) | 92.3 |

## O=C=CCCO

| bond | radicals formed | bond dissociation enthalpy (kcal/mol) |
| --- | --- | --- |
| C-C | [CH]=C=O + [CH2]CO | 93.3 |
| C-C | [CH2]C=C=O + [CH2]O | 76.3 |
| C-O | [CH2]CC=C=O + [OH] (hydroxyl radical) | 95.6 |
| C-H | O=C=[C]CCO + [H] (hydrogen atom) | 101.7 |

Holding the Government Accountable

Shortsighted on Oversight

Department of Justice Inspector General Michael E. Horowitz (Photo: CSPAN; Illustration by POGO)

The special counsel investigation into Russian meddling in U.S. elections continues to attract politically charged pronouncements and calls for action. As part of the recent debate, government oversight institutions have been invoked by national and party leaders. However, the discussion in Washington, DC, and in the media is hobbled by incomplete knowledge of the various oversight tools and options available for major investigations.

President Donald Trump recently tweeted his displeasure with Attorney General Jeff Sessions for asking the Department of Justice Inspector General to investigate charges of misconduct involving the Department’s examination of Russian meddling. The President instead wanted agency lawyers, not the Inspector General, to handle the investigation.

In his tweet, President Trump posed the question, “Isn’t the I.G. an Obama guy?”

The President’s tweet betrays a fundamental misunderstanding about the role of inspectors general and other executive branch oversight and accountability offices. The Department of Justice Office of Inspector General is independent of both the federal agency it oversees and the White House. Yes, the current Inspector General, Michael E. Horowitz, also served in the position under President Obama, but the office is not political and should not be prejudged as such without evidence. The tradition of independence from both the agency and the Administration allows the office to remain credible when political players are under scrutiny. It is disappointing that the President decided to throw partisan barbs at the Inspector General, before he has even finished his various investigations of interest to the President.

Our nation’s 73 federal inspectors general are tasked with rooting out waste, fraud, and abuse, helping to oversee hundreds of billions of dollars in spending. Their findings and recommendations represent a “to-do list” for Congress as it considers reforms to government programs and changes to federal law.

The inspectors general also play a critical oversight role through careful and detailed examinations of potential wrongdoing by government officials. The Department of Justice investigation that was criticized in the President’s tweet fits squarely into the normal role of the inspector general.

Congress, in a bipartisan fashion, has long supported the inspectors general, and specifically their role as independent watchdogs outside of the political fray. The original Inspector General Act of 1978 clearly mandated that an inspector general would not be beholden to a presidential administration, but instead chosen “without regard to political affiliation.” Unlike other Senate-confirmed agency heads, inspectors general remain on the job when the administration ends. More recently enacted legislation further strengthened and detailed inspector general independence. For example, the inspectors general now have more budget independence, as well as clearer authority to access documents and information free from agency interference.

In a strong sign that Congress understands the need for effective government oversight, Members from the President’s own party voiced support for the Department of Justice Inspector General after the Trump tweet. Representative Trey Gowdy, the chairman of the Oversight and Government Reform Committee, the principal oversight committee of the House, said of Michael Horowitz, “I have complete confidence in him and hope he is given the time, the resources and the independence to complete his work.” Republican Senator Chuck Grassley, Chairman of the Judiciary Committee, expressed a similar view.

A second, separate development also shows the need for political leaders to better understand federal oversight institutions. Republican Members of Congress have been calling for the appointment of a second special counsel to investigate the FBI’s handling of the Clinton email probe, the start of the “Trump-Russia probe,” and Foreign Intelligence Surveillance Act warrants targeting Carter Page. Attorney General Sessions has said that he is seriously considering the appointment.

Special counsels definitely have their place, but should be reserved for situations where other oversight bodies would not be effective or independent. These requests by Congress seem to ignore other, existing avenues for conducting major investigations already within the Department of Justice. In this case, existing oversight mechanisms are likely up to the task.

For example, the Department of Justice Inspector General is already examining many of these key questions. However, Chairman Gowdy noted that there may be “witnesses outside the reach of the IG” (the Justice Department Inspector General has limitations in its ability to investigate agency attorneys and non-government witnesses). This is an important point, and Congress should revisit whether to grant the Inspector General more full investigative authority, especially if this lack of authority is impeding investigations, but it is not clear if that is the case here.

DOJ is also home to the Office of Professional Responsibility, which reports directly to the Attorney General and is “responsible for investigating allegations of misconduct involving Department attorneys” and law enforcement personnel that “relate(s) to the attorneys' exercise of authority to investigate, litigate, or provide legal advice.” It is worth noting, though, that the Office of Professional Responsibility lacks the level of independence of the Inspector General.

One effective option could be for the Inspector General and Office of Professional Responsibility to team up, as they have in past investigations. For example, the two worked together during a 2006 investigation of removal of U.S. Attorneys and in a 2008 probe into allegations of politicized hiring. The two oversight entities complemented each other’s jurisdiction, authorities, and skills, resulting in very useful reporting.

The ongoing discussion on investigations also underscores that effective oversight needs adequate resources and authorities. Inspectors general need real support from the Administration and Congress to meet current oversight resource challenges. For example, the current investigation of surveillance warrants by the Department of Justice Inspector General will likely prove to be a major effort, with many deep dives into technical questions. Congress should also grant the Department of Justice Inspector General full authority to investigate the officials and staff now within the purview of the Office of Professional Responsibility.

Congress and the executive branch have many oversight tools available for delving into matters of high importance. Awareness of the different institutions would allow for the best use of the right investigative tool for the job at hand.